[Data]
~~~
# Crystal structure (computed, ±0.03 eV per atom)

Ba2MgCu3GdO7
Space group Pm (No. 6), 14 atoms in the conventional cell
Cell: a = 3.871 Å, b = 3.858 Å, c = 12.615 Å, β = 94.46 °
Ba ×1 at 0.4089 0.5000 0.2095; neighbours 9 O at 2.76–2.95 Å
Ba ×1 at 0.5607 0.5000 0.7825; neighbours 9 O at 2.75–3.19 Å
Gd ×1 at 0.4797 0.5000 0.4942; neighbours 8 O at 2.37–2.47 Å
Mg ×1 at 0.7589 0.0000 0.0192; neighbours 4 O at 1.98–2.13 Å
Cu ×1 at 0.0125 0.0000 0.6221; neighbours 4 O at 1.93 Å
Cu ×1 at 0.9460 0.0000 0.3588; neighbours 5 O at 1.96–2.34 Å
Cu ×1 at 0.1321 0.5000 0.9642; neighbours 4 O at 1.92–2.29 Å
O ×1 at 0.9981 0.0000 0.8729; neighbours 1 Mg at 2.13 Å, 2 Cu at 2.29 Å, 4 Ba at 2.75–3.19 Å
O ×1 at 0.9034 0.0000 0.1731; neighbours 1 Mg at 1.98 Å, 1 Cu at 2.34 Å, 4 Ba at 2.76–2.78 Å
O ×1 at 0.5106 0.0000 0.6151; neighbours 2 Cu at 1.94 Å, 2 Gd at 2.46 Å, 2 Ba at 2.86 Å
O ×1 at 0.4525 0.0000 0.3843; neighbours 2 Cu at 1.96 Å, 2 Gd at 2.37 Å, 2 Ba at 2.93 Å
O ×1 at 0.0113 0.5000 0.6163; neighbours 2 Cu at 1.93 Å, 2 Gd at 2.47 Å, 2 Ba at 2.83–2.87 Å
O ×1 at 0.9521 0.5000 0.3858; neighbours 2 Cu at 1.96 Å, 2 Gd at 2.37 Å, 2 Ba at 2.94 Å
O ×1 at 0.6232 0.5000 0.0018; neighbours 2 Cu at 1.92–2.06 Å, 2 Mg at 2.01 Å, 2 Ba at 2.76–2.81 Å
Volume 187.8 Å³ per formula unit, formation energy -30.47 eV per formula unit


# Crystal structure (±0.05 eV per atom)

MnNiP
Space group Pnma (No. 62), 12 atoms in the conventional cell
Cell: a = 5.937 Å, b = 3.494 Å, c = 6.791 Å
Mn ×4 at 0.0306 0.7500 0.6661; neighbours 5 P at 2.43–2.55 Å, 6 Ni at 2.71–2.80 Å, 6 Mn at 2.88–3.49 Å
Ni ×4 at 0.1402 0.7500 0.0646; neighbours 4 P at 2.21–2.28 Å, 2 Ni at 2.57 Å, 6 Mn at 2.71–2.80 Å
P ×4 at 0.7627 0.7500 0.1279; neighbours 4 Ni at 2.21–2.28 Å, 5 Mn at 2.43–2.55 Å
Volume 35.2 Å³ per formula unit, formation energy -1.80 eV per formula unit


HgSe polymorphs (computed, ±0.3 kcal/mol)

1) P3_221, 50.8 Å³ per formula unit, relative energy 0.1 kcal/mol; a = 4.262 Å, c = 9.689 Å
   Hg (0.687, 0.687, 0.500): 6 Se at 2.51–3.37 Å
   Se (0.517, 0.517, 0.000): 6 Hg at 2.51–3.37 Å

2) F-43m, 56.4 Å³ per formula unit, relative energy 0.0 kcal/mol; a = 6.087 Å
   Hg (0.500, 0.000, 0.500): 4 Se at 2.64 Å
   Se (0.250, 0.250, 0.750): 4 Hg at 2.64 Å

3) Fm-3m, 45.4 Å³ per formula unit, relative energy 5.8 kcal/mol; a = 5.661 Å
   Hg (0.500, 0.500, 0.000): 6 Se at 2.83 Å
   Se (0.500, 0.500, 0.500): 6 Hg at 2.83 Å


# Relaxed crystal structure (computed, machine-learned potential, ±0.03 eV/atom)

### MgMn6O6F6
Space group P1 (No. 1), 19 atoms in the conventional cell
Cell: a = 2.935 Å, b = 5.218 Å, c = 14.190 Å, α = 91.96 °, β = 90.16 °, γ = 90.49 °
Mg ×1 at 0.4827 0.5029 0.3266; neighbours 2 F at 1.90–1.99 Å, 4 O at 2.00–2.23 Å
Mn ×1 at 0.9767 0.0940 0.9887; neighbours 4 O at 1.90–1.94 Å, 2 F at 2.14–2.52 Å
Mn ×1 at 0.9916 0.8959 0.6793; neighbours 3 O at 1.87–2.08 Å, 3 F at 1.99–2.33 Å
Mn ×1 at 0.9858 0.9944 0.3425; neighbours 2 O at 2.07–2.13 Å, 4 F at 2.08–2.12 Å
Mn ×1 at 0.4794 0.4837 0.8316; neighbours 2 O at 1.83–1.95 Å, 4 F at 1.91–2.13 Å
Mn ×1 at 0.4893 0.4455 0.5185; neighbours 4 O at 1.87–2.03 Å, 2 F at 2.35–2.39 Å
Mn ×1 at 0.4841 0.6604 0.1394; neighbours 3 O at 1.98–2.20 Å, 2 F at 2.06 Å
O ×1 at 0.4843 0.7673 0.7460; neighbours 3 Mn at 1.87–1.95 Å
O ×1 at 0.4752 0.9512 0.0534; neighbours 3 Mn at 1.90–1.98 Å
O ×1 at 0.9840 0.6675 0.2550; neighbours 2 Mg at 2.00 Å, 3 Mn at 2.07–2.20 Å
O ×1 at 0.9917 0.5809 0.5849; neighbours 3 Mn at 1.87–2.08 Å
~~~

[Task]
Which lines before this have "polymorphs" in them? List them unchanged.

[Answer]
HgSe polymorphs (computed, ±0.3 kcal/mol)